More Than Dare You - Shayla Black Page 0,54

and kiss his soft little cheek. Absently, I notice he’s drooling more today than yesterday. It fits. I figured he’d start teething soon.

“Good. If you don’t mind, I’d love a shower. Then I’ll, um…get out of your hair.”

“Could I talk to you first?”

She frowns. “Sure. What’s up?”

Ranger fidgets, sticks his fist in his mouth, and starts fussing. I see his eyes drooping. He rubs at one in a gesture so cute I wish I had my phone handy to record it.

“Why don’t you grab that shower? I’ll put my man here in his crib. Then we can talk, okay?”

[a table of results, not part of this article]
<<<
Computed geometry (gas phase, Å, at the energy minimum):

26
C8H15NO2
H 1.4195 1.6688 -0.9955
C -2.2331 -0.1025 0.7853
H 2.1545 -0.3833 -2.1681
H -0.0113 0.4176 2.6383
C -0.7198 -0.1805 0.6559
O -2.7120 1.1522 0.6383
H 3.2588 0.0359 -0.8635
H -0.4489 -1.8132 1.8238
C -0.5647 -0.5905 -1.8801
C 1.4145 0.8548 1.0174
H -0.7436 -2.1768 0.2841
H -0.2633 -0.1395 -2.8251
N -0.2330 -1.5322 0.8748
H 2.0154 0.0277 1.3930
H -0.0428 -1.5415 -1.7878
C -0.2514 0.3398 -0.7205
C 0.0050 0.7753 1.6078
C 1.2448 0.7052 -0.5125
H -3.6706 1.0832 0.7280
O -2.9600 -1.0425 0.9829
C 2.2427 -0.2923 -1.0857
H -1.6360 -0.7912 -1.9389
H 1.9174 1.7813 1.2910
H -0.7934 1.2735 -0.8820
H 2.0989 -1.2752 -0.6392
H -0.4877 1.7462 1.5780

Structure: C[C@@H]1CC[C@@](N)(C(=O)O)[C@@H]1C

26
C8H15NO2
C 1.1183 0.9265 0.0865
H -0.6645 -0.1226 1.9628
O -2.7253 -1.5170 -0.2542
C -1.5825 -1.5919 -0.6232
C 0.5498 -0.4984 0.1952
H -2.0715 0.8098 0.1416
H 2.4814 2.3272 0.9948
C 2.0776 1.3339 1.1911
H -1.6840 -3.4520 -0.7718
H 2.9181 0.6421 1.2636
H 0.3600 -1.3690 -2.3710
H -0.7663 -0.2963 -2.8594
H -1.6890 1.3108 -1.4911
C -0.6087 -0.4430 -0.8242
N -0.0403 -0.4605 -2.1733
H 0.0524 2.6869 -0.6375
C -0.1327 1.8168 -0.0101
H 1.5806 1.3664 2.1610
C -1.2570 0.9216 -0.5698
C 0.0662 -0.8459 1.5984
H 1.6416 0.9784 -0.8679
O -1.0052 -2.7818 -0.9196
H -0.4044 2.1898 0.9787
H -0.3982 -1.8314 1.6265
H 0.8999 -0.8585 2.2978
H 1.2839 -1.2416 -0.1249

Structure: C[C@@H]1CC[C@](N)(C(=O)O)[C@@H]1C
>>>
-- end --

“Sure.” She turns to go, but her eyes cling to me. I see it. I feel it.

That stare means something, right? But I’m only good at deciphering females when they’re thinking about sex. I’m totally horrible when it comes to grasping emotion.

Finally, Masey looks away and heads down the hall. I can’t let her go like that.

“Wait.” With my free hand, I grasp her wrist to stay her.

She turns to me again. “What?”

I have no idea what she’ll say or how she’ll receive this, but…nothing ventured, nothing gained.

With a gentle tug, I bring her body against mine, dip my head, and cover her mouth. She doesn’t resist me at all. Instead, her lips pucker and soften beneath mine, welcoming me even when I nudge her open and slip inside, tasting her in a long, slow melding of tongues.

Like last night, she’s perfect. She smells like the sex we had. She tastes like a hint of something both minty and sweet. She feels like absolute paradise against me.

I’m making the right choice. I just hope she agrees.

When Ranger lets loose an irritable screech in my ear, I reluctantly pull away. “Sorry.”

“Don’t be.”

For Ranger screeching? Or for kissing her? “All right, I won’t. Besides, I don’t think it’s possible for me to regret kissing you, honey.”

“I don’t want you to. But I meant your squealing little guy. He’s so cute he can make all the sounds he wants and I’ll still tell him he’s a handsome devil.” She rubs his cheek fondly. “Just like his daddy.”

I smile at Masey. “Meet you back here in ten?”


Reluctantly, I watch her disappear into the bedroom and head off to Ranger’s nursery on the opposite side of the hall. Absently, I wonder…if he goes straight down for his nap, will Masey still be in the shower? Would she want company—and an orgasm?

It’s worth a fantasy, but Ranger has other ideas, howling and throwing a fit when I change his diaper and try to wrestle him into a clean onesie.

“Buddy, you’re not making this easy. There’s a girl in the next room. I think you like her, too. How about you cut me some slack?”

He just gives me another high-pitched wail, little fists balled, and pumps his arms and legs.

(a data listing from elsewhere)
Tautomeric equilibria, calculated (gas phase, 298.15 K, machine-learned potential, ±1.4 kJ/mol)

tautomer A: tautomer B, ΔH (A to B) (kJ/mol), ΔG (A to B) (kJ/mol)
- Nc1ccnnn1: N=c1ccnn[nH]1, 41.0, 41.4
- Nc1ccnnn1: N=c1cc[nH]nn1, 52.3, 50.4

* * *

Calculated geometry and vibrations (isolated molecules, Å, at the energy minimum)

COC(=O)CNC(=O)CC=O, C6H9NO4:

Frequencies (harmonic, cm-1): 24, 34, 62, 81, 114, 144, 163, 187, 254, 297, 334, 364, 457, 530, 565, 594, 675, 722, 768, 802, 858, 911, 958, 1031, 1046, 1063, 1155, 1186, 1218, 1238, 1251, 1291, 1308, 1356, 1408, 1422, 1436, 1457, 1480, 1497, 1509, 1584, 1747, 1780, 1814, 2953, 3041, 3067, 3087, 3096, 3143, 3150, 3183, 3560
Zero-point energy: 409.4 kJ/mol
Entropy at 298.15 K (vibrations below 60 cm^-1 counted as 60): 458.1 J/(mol K)
Rotational constants (GHz): 2.356, 0.563, 0.522

20
COC(=O)CNC(=O)CC=O C6H9NO4
H -1.8819 1.2239 -0.5965
C -0.2698 -1.5548 0.1156
H 1.4010 3.4385 -2.8831
C 0.2382 1.3312 -0.7596
H -1.1741 0.0712 -1.7263
C -1.0537 0.5348 -0.7504
H -1.3146 -0.2261 1.2219
O 0.3054 -1.8102 -0.9270
O 1.0800 1.2973 0.0966
O 0.2995 2.1014 -1.8526
N -1.0627 -0.4690 0.2751
H -0.7635 -3.3927 1.0611
C -0.5387 -2.0732 2.6777
C -0.1583 -2.5100 1.2910
H 0.8704 -2.8720 1.3150
H 1.5423 3.5901 -1.1089
H -0.2464 -2.7858 3.4670
C 1.4854 2.9002 -1.9468
H 2.3654 2.2629 -1.9455
O -1.1240 -1.0578 2.9758

COC[C@H](N)C(=O)NCCO, C6H14N2O3:

Frequencies (harmonic, cm-1): 35, 45, 85, 88, 107, 128, 182, 214, 231, 255, 293, 320, 362, 397, 457, 503, 524, 628, 653, 678, 772, 812, 900, 920, 967, 987, 1009, 1067, 1101, 1130, 1148, 1154, 1179, 1187, 1207, 1233, 1258, 1263, 1289, 1314, 1327, 1382, 1403, 1417, 1421, 1480, 1482, 1492, 1500, 1510, 1512, 1525, 1581, 1670, 1716, 2970, 2996, 3001, 3050, 3055, 3059, 3070, 3083, 3113, 3144, 3489, 3580, 3590, 3655
Zero-point energy: 570.4 kJ/mol
Entropy at 298.15 K (vibrations below 60 cm^-1 counted as 60): 470.1 J/(mol K)
Rotational constants (GHz): 2.676, 0.464, 0.410

25
COC[C@H](N)C(=O)NCCO C6H14N2O3
O -0.6418 -1.3832 0.2779
C -0.5398 -0.2407 -0.1646
H -4.4241 -1.0910 -1.4283
H -2.1960 -2.2629 -0.2195
H 1.7976 -1.1369 0.7972
N 0.7220 1.8526 -0.5006
H -2.8444 -1.0615 -2.2177
C 3.9927 0.1163 1.4255
N -1.5777 0.5158 -0.5438
H 0.6084 2.2752 0.4143
H -3.2041 -0.0938 0.6239
H 1.2172 0.0115 -1.2978
H 1.4117 0.3269 1.7196
H -1.3354 1.4303 -0.8917
C 0.8288 0.4041 -0.3550
O 3.0394 0.4870 0.4551
C 1.7679 -0.0464 0.7487
C -2.9700 0.1086 -0.4228
H -3.5653 0.9607 -0.7464
H 4.0862 -0.9711 1.4897
C -3.3497 -1.1179 -1.2466
H 4.9450 0.5416 1.1241
O -3.0872 -2.3350 -0.5936
H 3.7199 0.5030 2.4118
H 1.5987 2.2066 -0.8596

O=[N+]([O-])[C@H]1CCCCC[C@@]1(CCO)[N+](=O)[O-], C9H16N2O5:

Frequencies (harmonic, cm-1): 52, 69, 105, 107, 132, 154, 160, 204, 207, 221, 250, 282, 295, 331, 345, 372, 399, 453, 486, 518, 534, 552, 570, 629, 680, 721, 736, 782, 822, 850, 854, 870, 912, 927, 934, 965, 984, 1009, 1038, 1057, 1083, 1113, 1126, 1139, 1160, 1181, 1215, 1242, 1259, 1261, 1290, 1311, 1319, 1349, 1356, 1373, 1381, 1383, 1394, 1398, 1400, 1405, 1411, 1416, 1459, 1476, 1496, 1496, 1501, 1514, 1520, 1533, 1600, 1621, 3027, 3027, 3042, 3046, 3050, 3058, 3073, 3080, 3093, 3097, 3100, 3111, 3115, 3130, 3135, 3760
Zero-point energy: 704.0 kJ/mol
Entropy at 298.15 K (vibrations below 60 cm^-1 counted as 60): 504.4 J/(mol K)
Rotational constants (GHz): 0.611, 0.515, 0.489

32
O=[N+]([O-])[C@H]1CCCCC[C@@]1(CCO)[N+](=O)[O-] C9H16N2O5
C 1.9255 -0.9868 0.4878
H -2.0040 -0.1707 1.1769
(end of the data)

“C’mon,” I cajole. “Just this once…”

Finally, Ranger calms enough for me to finish snapping him into the garment. I lift him off the changing table, kiss his forehead, and set him in his crib. When I grab his stuffed football and his pacifier, shove the former in his hands and the latter in his mouth, he calms right down.

I send a glance upward. “Thank You.”

By the time I back away from the crib and hit the threshold of his doorway, I can already hear his deep, even breathing.

Heaving a sigh of relief, I head into my bedroom just in time to see Masey step out of my bathroom wearing nothing but my robe.

I’ve had no sleep, one protein bar, and four orgasms in the last nine hours. And the instant I lay eyes on her looking so fresh and squeaky clean, a hundred lascivious ideas about how to dirty her up race through my head. My cock is totally on board.

And I need to shut that shit down, at least long enough to talk to Masey. Then, if she agrees? I’m eager to take her back to bed.

“You look great,” I blurt.

She laughs. “You’re being nice. I look like a drowned rat.”

“Nope.” Rats don’t have straight, shiny hair that flows to their shoulders and clings wetly to their breasts, making me wish my damn bathrobe was transparent. “Not even a little bit.”

A pleased smile crawls across her face. “Thanks.”

I clear my throat before sex overtakes my brain. “We should talk in the living room.”

Masey glances around with a confused frown. “We can’t talk here?”

“Honey, if you don’t put some clothes on and get me out of this room, we’ll end Copyright 2016 - 2024